[Task]
One line below contains "17.136". Quote it in full.

[Data]
<<<
# Crystal structures (computed, ±3 kJ/mol per atom)

### Zn2SnSbO6
Space group P1 (No. 1), 20 atoms in the conventional cell
Cell: a = 5.283 Å, b = 5.437 Å, c = 7.717 Å, α = 87.81 °, β = 89.43 °, γ = 89.89 °
Zn ×1 at 0.4964 0.5221 0.7206; neighbours 6 O at 1.98–2.32 Å
Zn ×1 at 0.5032 0.4751 0.2195; neighbours 6 O at 2.01–2.25 Å
Zn ×1 at 0.0001 0.0097 0.7290; neighbours 5 O at 1.98–2.31 Å
Zn ×1 at 0.0028 0.9766 0.2141; neighbours 6 O at 2.03–2.34 Å
Sn ×1 at 0.5020 0.9738 0.4924; neighbours 6 O at 2.01–2.18 Å
Sn ×1 at 0.5091 0.0377 0.9948; neighbours 6 O at 1.97–2.20 Å
Sb ×1 at 0.9970 0.4605 0.4919; neighbours 6 O at 1.97–2.03 Å
Sb ×1 at 0.9922 0.5308 0.9813; neighbours 6 O at 2.02–2.37 Å
O ×1 at 0.6608 0.6250 0.4481; neighbours 1 Sb at 2.01 Å, 1 Sn at 2.11 Å, 2 Zn at 2.15–2.32 Å
O ×1 at 0.7974 0.2473 0.0945; neighbours 1 Sb at 2.02 Å, 2 Zn at 2.03–2.22 Å, 1 Sn at 2.08 Å
O ×1 at 0.3794 0.3923 0.9512; neighbours 2 Zn at 1.98–2.24 Å, 1 Sn at 2.06 Å, 1 Sb at 2.19 Å
O ×1 at 0.1881 0.7468 0.5883; neighbours 1 Sb at 2.03 Å, 2 Zn at 2.07–2.26 Å, 1 Sn at 2.18 Å
O ×1 at 0.8509 0.1299 0.4328; neighbours 1 Sb at 2.03 Å, 1 Zn at 2.07 Å, 1 Sn at 2.07 Å
O ×1 at 0.1573 0.9330 0.9565; neighbours 1 Sn at 1.97 Å, 2 Zn at 1.98–2.16 Å, 1 Sb at 2.36 Å
O ×1 at 0.1307 0.5681 0.2618; neighbours 2 Sb at 1.97–2.31 Å, 2 Zn at 2.06–2.34 Å
O ×1 at 0.6996 0.7581 0.1092; neighbours 1 Sn at 2.00 Å, 2 Zn at 2.01–2.18 Å, 1 Sb at 2.22 Å
O ×1 at 0.6258 0.9004 0.7486; neighbours 2 Zn at 2.07–2.19 Å, 2 Sn at 2.11–2.15 Å
O ×1 at 0.2930 0.2608 0.5863; neighbours 1 Sb at 2.03 Å, 1 Sn at 2.06 Å, 2 Zn at 2.10–2.31 Å
O ×1 at 0.8479 0.3671 0.7193; neighbours 2 Sb at 1.97–2.37 Å, 2 Zn at 2.04–2.10 Å
O ×1 at 0.3661 0.0850 0.2597; neighbours 2 Sn at 2.01–2.20 Å, 2 Zn at 2.05–2.25 Å
Volume 110.7 Å³ per formula unit, formation energy -1628 kJ/mol

---

### Sr2Sb2O7
Space group Imma (No. 74), 44 atoms in the conventional cell
Cell: a = 7.432 Å, b = 10.331 Å, c = 7.666 Å
Sr ×4 at 0.7500 0.7500 0.2500; neighbours 8 O at 2.49–2.82 Å
Sr ×4 at 0.0000 0.5000 0.0000; neighbours 8 O at 2.36–2.84 Å
Sb ×4 at 0.7500 0.7500 0.7500; neighbours 6 O at 1.97–2.00 Å
Sb ×4 at 0.0000 0.5000 0.5000; neighbours 6 O at 1.92–2.02 Å
O ×16 at 0.7031 0.8812 0.9304; neighbours 2 Sb at 1.97–2.02 Å, 2 Sr at 2.58–2.82 Å
O ×4 at 0.0000 0.2500 0.1533; neighbours 2 Sb at 2.00 Å, 2 Sr at 2.84 Å
O ×8 at 0.5000 0.9087 0.2181; neighbours 1 Sb at 1.92 Å, 3 Sr at 2.36–2.49 Å
Volume 147.2 Å³ per formula unit, formation energy -2587 kJ/mol

---

### Sr4Sb2O
Space group I4/mmm (No. 139), 14 atoms in the conventional cell
Cell: a = 4.938 Å, c = 17.136 Å
Sr ×4 at 0.5000 0.5000 0.3320; neighbours 1 O at 2.88 Å, 5 Sb at 3.34–3.53 Å
Sr ×4 at 0.5000 0.0000 0.5000; neighbours 2 O at 2.47 Å, 4 Sb at 3.41 Å
Sb ×4 at 0.0000 0.0000 0.3627; neighbours 9 Sr at 3.34–3.53 Å
O ×2 at 0.5000 0.5000 0.5000; neighbours 6 Sr at 2.47–2.88 Å
Volume 208.9 Å³ per formula unit, formation energy -1227 kJ/mol
Same arrangement of atoms: K2MgF4, Eu4Sb2O, Cs2YbH4, Cs2CaH4

---

### SrSbO3
Space group Pm-3m (No. 221), 5 atoms in the conventional cell
Cell: a = 4.154 Å
Sr ×1 at 0.0000 0.0000 0.0000; neighbours 12 O at 2.94 Å
Sb ×1 at 0.5000 0.5000 0.5000; neighbours 6 O at 2.08 Å
O ×3 at 0.5000 0.5000 0.0000; neighbours 2 Sb at 2.08 Å, 4 Sr at 2.94 Å
Volume 71.7 Å³ per formula unit, formation energy -1048 kJ/mol
Same arrangement of atoms: LiSiO3, PbFeO3, GdZrO3, KTaO3
>>>

[Answer]
Cell: a = 4.938 Å, c = 17.136 Å